Request:
Count the lines further on that hold "arrangement"?

Material:
~~~
## Crystal structures (computed, from a machine-learned potential, ±0.7 kcal/mol per atom)

CsHgBr3
Space group Pm-3m (No. 221), 5 atoms in the conventional cell
Cell: a = 5.501 Å
Cs ×1 at 0.5000 0.5000 0.5000; neighbours 12 Br at 3.89 Å
Hg ×1 at 0.0000 0.0000 0.0000; neighbours 6 Br at 2.75 Å
Br ×3 at 0.0000 0.5000 0.0000; neighbours 2 Hg at 2.75 Å, 4 Cs at 3.89 Å
Volume 166.5 Å³ per formula unit, formation energy -134 kcal/mol
Same arrangement of atoms: CsSrCl3, AgLaO3, NaZnO3, YbTiO3

Li2Mn2Si2O7
Space group Ama2 (No. 40), 52 atoms in the conventional cell
Cell: a = 13.248 Å, b = 9.958 Å, c = 4.893 Å
Li ×4 at 0.5000 0.5000 0.4792; neighbours 4 O at 2.07–2.31 Å
Li ×4 at 0.2500 0.5268 0.5096; neighbours 5 O at 2.04–2.37 Å
Mn ×8 at 0.9118 0.7194 0.0710; neighbours 4 O at 1.98–2.07 Å
Si ×8 at 0.3631 0.6039 0.0570; neighbours 4 O at 1.61–1.65 Å
O ×8 at 0.3702 0.5962 0.7280; neighbours 1 Si at 1.61 Å, 2 Li at 2.04–2.31 Å, 1 Mn at 2.06 Å
O ×4 at 0.2500 0.6528 0.1587; neighbours 2 Si at 1.65 Å, 1 Li at 2.13 Å
O ×8 at 0.6174 0.5367 0.2109; neighbours 1 Si at 1.61 Å, 1 Mn at 1.98 Å, 2 Li at 2.07–2.37 Å
O ×8 at 0.4365 0.7212 0.1749; neighbours 1 Si at 1.63 Å, 2 Mn at 2.05–2.07 Å
Volume 161.4 Å³ per formula unit, formation energy -790 kcal/mol

MgGa4TiO8
Space group Cm (No. 8), 28 atoms in the conventional cell
Cell: a = 12.871 Å, b = 2.944 Å, c = 9.318 Å, β = 122.60 °
Mg ×2 at 0.4465 0.5000 0.6658; neighbours 6 O at 1.99–2.24 Å
Ti ×2 at 0.9856 0.0000 0.9888; neighbours 6 O at 1.95–2.06 Å
Ga ×2 at 0.6895 0.0000 0.8917; neighbours 3 O at 2.03–2.05 Å
Ga ×2 at 0.2348 0.5000 0.3320; neighbours 6 O at 1.89–2.11 Å
Ga ×2 at 0.7173 0.5000 0.6162; neighbours 6 O at 1.91–2.04 Å
Ga ×2 at 0.4560 0.0000 0.2940; neighbours 4 O at 1.82–1.88 Å
O ×2 at 0.3904 0.5000 0.3309; neighbours 3 Ga at 1.82–2.01 Å
O ×2 at 0.5233 0.0000 0.8684; neighbours 1 Ga at 2.03 Å, 2 Ti at 2.06 Å, 2 Mg at 2.17 Å
O ×2 at 0.4436 0.0000 0.0885; neighbours 1 Ga at 1.83 Å, 2 Ti at 1.97 Å
O ×2 at 0.8210 0.0000 0.7639; neighbours 2 Ga at 1.97 Å, 1 Ti at 2.02 Å, 1 Mg at 2.24 Å
O ×2 at 0.6161 0.5000 0.7092; neighbours 3 Ga at 1.91–2.05 Å, 1 Mg at 1.99 Å
O ×2 at 0.6281 0.0000 0.4424; neighbours 4 Ga at 1.88–2.11 Å
O ×2 at 0.3242 0.0000 0.5150; neighbours 3 Ga at 2.04–2.07 Å, 2 Mg at 2.06 Å
O ×2 at 0.1545 0.0000 0.1849; neighbours 2 Ga at 1.89 Å, 1 Ti at 1.95 Å
Volume 148.7 Å³ per formula unit, formation energy -768 kcal/mol


# Relaxed crystal structures (computed, machine-learned potential, ±0.7 kcal/mol per atom)

### Li5Cu2Fe5O12
Space group C2 (No. 5), 48 atoms in the conventional cell
Cell: a = 5.283 Å, b = 8.620 Å, c = 9.604 Å, β = 96.43 °
Li ×4 at 0.2363 0.5915 0.2341
Li ×4 at 0.2779 0.4127 0.7648
Li ×2 at 0.0000 0.0815 0.0000
Fe ×2 at 0.0000 0.9157 0.5000
Fe ×4 at 0.7595 0.2462 0.7605
Fe ×2 at 0.0000 0.5811 0.5000
Fe ×2 at 0.0000 0.4178 0.0000
Cu ×2 at 0.0000 0.7517 0.0000
Cu ×2 at 0.0000 0.2491 0.5000
O ×4 at 0.6441 0.4099 0.8821
O ×4 at 0.0830 0.7488 0.3692
O ×4 at 0.1209 0.5870 0.8784
O ×4 at 0.1481 0.4127 0.3897
O ×4 at 0.0912 0.2576 0.8641
O ×4 at 0.6439 0.5852 0.3863
Volume 217.3 Å³ per formula unit, formation energy -970 kcal/mol

### MgCoSb2O7
Space group P2_1/c (No. 14), 88 atoms in the conventional cell
Cell: a = 7.152 Å, b = 14.950 Å, c = 10.748 Å, β = 110.27 °
Mg ×4 at 0.4992 0.5118 0.7487
Mg ×4 at 0.8493 0.9067 0.9441
Co ×4 at 0.1466 0.5912 0.0558
Co ×4 at 0.4990 0.7823 0.2491
Sb ×4 at 0.3115 0.8862 0.9250
Sb ×4 at 0.0012 0.0357 0.7526
Sb ×4 at 0.9994 0.7445 0.7483
~~~

Reply:
1